The Last Mile to MC 12
Shridath Ramphal Centre for International Trade Law, PolicyAnd Services (SRC TRADING THOUGHTS)
by Wayne Mc Cook
The World Trade Organization (WTO) approaches its 12th Ministerial Conference (of Ministers responsible for trade) with its centrality in the Multilateral Trading System (MTS) assured despite the severe shocks it has faced in recent years. These shocks have been magnified by the stagnation in its negotiating pillar and the severe setback to its dispute settlement pillar. The foundation built on the Uruguay Round Agreements that created the WTO and underpin the rules-based system continues to stand the test of time. It does so despite the embedded imbalances that are concerning to many developing countries.
In the face of the severe shocks to the organisation, it is remarkable that developing countries, including small vulnerable economies (SVEs), are among the staunchest defenders of the rules-based system with the WTO at its helm. Many WTO Members stressed, “if the WTO did not exist, it would have to be invented”. Simply put, members recognise that without trade rules and the WTO system, chaos would prevail, and the weaker economies would suffer the most.
Despite these affirmations, the 12th Ministerial Conference (MC12) outlook is modest at best and wisely so. The Conference is being held two years behind schedule, amidst a pandemic that has exacted a staggering toll on lives and on livelihoods across the globe. It comes amidst persistent serious divisions among members on the WTO’s direction and some of its functions (even its composition), particularly in its dispute settlement and negotiating pillars. MC 12 will not be the “grand reset” that fixes these significant challenges in one fell swoop, but it must be a “recharge”.
A successful MC 12 should strengthen the WTO’s ability to support the MTS and advance predictable and sustainable global trade practices as the international system contends with unprecedented shocks. It can do this by steering clear of the most divisive issues and focusing on areas where members have common interests and a shared vision. The Director-General and Members already have established a modest set of goals for MC 12’s key deliverables that seek to build on members’ shared interests and address pressing concerns such as trade’s role in helping to fix the COVID-19 crisis.
To this end:
- MC 12 must adopt a meaningful declaration on trade’s role in addressing the COVID-19 pandemic. The Declaration should facilitate a tangible response from a trade and health perspective. It should take account of the intellectual property (IP) and vaccines initiative and build upon the WTO’s well-received proactive engagement on food security, supply chains, distribution of goods and services and equitable access to vaccines. It should also strive to provide a blueprint for the WTO’s response to future crises. There is work to be done to build convergence on an outcome that all members will embrace. An inclusive and comprehensive approach will assist this.
- MC 12 must conclude the Fisheries Subsidies agreement, delivering only the second major outcome (along with the Trade Facilitation Agreement) from the Doha Development Agenda after decades of intense negotiations. The deal would significantly boost the efforts to restore fish stocks and assure future sustainability in one of the most critical sectors for food security and the blue economy, vital for small island developing states. It could also serve as a model for the WTO’s timely acceleration of trade and sustainable development work.
- MC 12 should adopt an implementable work programme on agriculture that can assure future delivery. Agriculture remains one of the most critical, complex, and sensitive trade areas with a tremendous impact on economic performance and food and livelihood security across the globe. The WTO cannot resile from updating the agriculture rulebook, correcting imbalances in its architecture, and addressing the sector’s distortions.
- MC12 should seek to position the WTO to rekindle work on the nexus between trade and the environment and advance work on trade and sustainable development goals, consistent with its mandate.
- MC 12 should adopt results-oriented decisions on least developed country (LDC) issues and small economies.
- MC 12 should secure an outcome that assures further work on development and special and differential treatment that assists developing countries in securing genuine gains from trade that advance their growth and sustainable development.
- MC 12 should hear from the Joint Statement Initiatives on their work on E-Commerce, Investment Facilitation for Development, Services Domestic Regulation and MSMEs. This should be complemented by intensifying efforts to overcome divisions and agree on the way forward for multilateral and “non-multilateral” tracks in future work.
- MC 12 must address the question of WTO reform on which no clear definition or process has so far emerged. Continued uncertainty about what constitutes WTO reform and who should advance it is unhelpful. MC 12 should therefore agree on an inclusive and forward-looking programme for WTO reform that involves all members and seriously considers developing countries and SVEs’ concerns. In any WTO reform process and agenda that the Conference considers, the Caribbean region must secure a rock-solid commitment to preserving and strengthening a fair, inclusive, and transparent system where all Members, especially the small and vulnerable, have a say.
- MC 12 should strengthen the WTO’s belated embrace of its convening power and “bully pulpit” and advance powerful statements on trade-related matters of global concern, including trade and gender, and trade and climate change.
The MC 12 leadership must ensure that the Conference’s deliberative processes are inclusive. MC 12 follows a disappointing MC 11 at Buenos Aires that had no Ministerial Declaration, and MC 10 at Nairobi that had a sharply divided one around the status of Doha and old and new issues. That divide and the Buenos Aires void cast a long shadow. At the same time, with all members recognising the vital role of the WTO and its centrality for the MTS, MC 12 is an opportunity to “recharge” the WTO that must be seized. MC 12 is not the place to settle old scores and start new battles. MC 12 must adopt decisions and declarations on priority issues, conclude the fisheries subsidies agreement, and adopt a comprehensive Ministerial Declaration that recommits WTO Members to the objectives set out in the Marrakesh Agreement and reaffirmed in Declarations since. The Caribbean should play its part, including through its participation in coalitions such as the Organization of African, Caribbean and Pacific States (OACPS) (coordinated by Jamaica), in helping members to bridge gaps to deliver vital outcomes that are within reach.
Ambassador Wayne McCook is a former Permanent Representative of Jamaica – to the WTO, where he Chaired the Rules Negotiating Group. He was a lead negotiator for developing countries in the successful Trade Facilitation negotiations concluded at MC 9. He served in the Cabinet of WTO Director-General Roberto Azevedo. This contribution emanates from his remarks at the SRC/OECS Special Lunch Time Chat Series: “Road to MC12”, available here. These comments are made in his personal capacity.

== To do ==
Write out the line below that has "0.015".

== Input ==
____________
Computed geometry (isolated molecules, Å, at the energy minimum)

**C1CCN[C@H]2NCN[C@H]2CC1, C8H17N3**

28
C1CCN[C@H]2NCN[C@H]2CC1
H -0.219 1.342 -1.401
H -2.072 -1.032 -0.366
H 1.715 1.667 0.930
H 1.742 -2.782 -1.553
C -1.696 -0.107 1.419
H -0.215 2.921 1.922
C 0.864 2.014 0.334
H -1.243 2.354 0.624
H 0.540 -2.803 -2.861
H 1.108 3.035 0.034
N -1.358 -0.450 0.046
N 1.111 -0.907 -2.165
H 1.512 1.546 -1.649
H 0.251 0.301 2.253
C 0.835 -2.305 -1.939
H -1.786 -0.997 2.060
C 0.760 1.183 -0.946
H 1.958 -0.485 -0.321
C -0.373 2.091 1.231
C -0.681 0.836 2.052
H -2.671 0.383 1.404
H 0.358 -0.527 -2.731
C 1.001 -0.311 -0.825
C -0.089 -1.150 -0.094
H -0.291 -3.174 -0.424
H -1.076 1.120 3.029
N -0.261 -2.318 -0.961
H 0.276 -1.445 0.898

Rotational constants (GHz): 1.884, 0.901, 0.670

**CC(C)/C=C/c1cccc(C(C)(C)C)c1, C15H22**

37
CC(C)/C=C/c1cccc(C(C)(C)C)c1
H -0.604 -0.697 -2.628
H 0.872 3.797 -1.499
H 0.443 0.241 1.406
H -1.556 4.159 -1.916
H -0.813 -1.513 4.481
H 1.009 3.054 -4.459
H -0.309 -3.830 3.889
C -0.835 4.201 -2.731
H -1.318 3.813 -3.630
H 2.067 -2.612 2.367
H 1.551 -2.240 4.018
C 0.087 -0.480 0.680
C -0.807 -2.277 -1.203
H -0.916 -3.693 0.395
C -0.671 -2.676 0.128
C 1.426 3.481 -3.546
C -0.502 -0.984 -1.591
H 1.685 4.520 -3.750
C -0.219 -1.781 1.094
C 0.280 1.333 -0.973
C -0.052 -0.058 -0.642
H -0.580 5.245 -2.914
C 0.057 1.958 -2.134
C -0.932 -1.255 3.427
C 0.415 3.388 -2.404
H 0.179 -4.306 2.264
H -1.983 -1.374 3.161
H -0.419 1.428 -2.956
H -1.151 -2.991 -1.938
C -0.048 -2.160 2.562
H 1.742 -0.943 2.837
H 2.340 2.937 -3.307
C -0.441 -3.610 2.830
H -0.670 -0.205 3.306
H 0.741 1.901 -0.170
C 1.418 -1.975 2.968
H -1.486 -3.795 2.578

Rotational constants (GHz): 1.337, 0.234, 0.218

**CC(C)/C=C\c1cccc(C(C)(C)C)c1, C15H22**

37
CC(C)/C=C\c1cccc(C(C)(C)C)c1
C -1.338 -2.859 -0.923
H 1.450 -0.012 1.362
H 0.451 0.520 -0.580
H -2.004 0.956 1.632
H -3.166 -1.760 -0.795
C -3.737 0.638 -0.472
C -1.460 -0.454 -0.653
H 4.341 -0.128 2.335
H 3.847 1.727 0.609
H -4.239 1.601 -0.378
H 2.968 0.448 3.281
C -1.911 1.749 -1.733
C -2.088 -1.691 -0.786
H -2.355 2.511 0.865
C 0.705 -1.588 -0.750
H 0.624 -3.721 -1.013
H 4.027 -0.927 -0.014
H -2.429 2.705 -1.639
H 3.055 -1.248 2.791
C 0.046 -2.812 -0.911
C 2.520 0.115 1.187
H -2.234 1.271 -2.658
C 3.263 -0.226 2.477
H -1.845 -3.807 -1.036
H -4.021 0.027 0.386
C 2.951 -0.820 0.095
H -0.843 1.948 -1.811
H 2.674 -2.240 -1.396
C 2.784 1.569 0.795
H -4.107 0.157 -1.377
C -1.801 1.576 0.759
H 2.246 1.844 -0.112
H -0.738 1.815 0.752
H 2.478 2.244 1.595
C 2.178 -1.558 -0.713
C -2.228 0.858 -0.526
C -0.062 -0.429 -0.647

Rotational constants (GHz): 0.821, 0.399, 0.307

**CCc1cc(OC)nc(Br)n1, C7H9BrN2O**

20
CCc1cc(OC)nc(Br)n1
H 1.469 -2.498 -0.177
N -0.819 1.581 0.626
H -0.126 3.866 -0.390
C 0.904 0.048 -0.000
C -1.566 0.494 0.804
C 0.026 -0.990 0.223
H -1.456 -2.937 -0.977
H 1.919 -0.111 -0.329
O 1.250 2.361 0.015
H -0.141 -4.078 -1.286
C -0.387 -3.025 -1.161
H 0.170 -2.973 0.917
C 0.397 -2.424 0.003
H 1.543 4.346 0.036
H 0.413 3.768 1.294
C 0.419 1.342 0.222
Br -3.337 0.831 1.376
N -1.244 -0.765 0.636
C 0.725 3.670 0.258
H -0.157 -2.507 -2.091

Rotational constants (GHz): 0.796, 0.633, 0.363

**CCOc1cnnnc1C(=O)Cn1nnc(B(O)O)c1C(C)=O, C11H13BN6O5**

36
CCOc1cnnnc1C(=O)Cn1nnc(B(O)O)c1C(C)=O
H -0.505 -2.433 -3.920
H -3.079 1.805 0.908
C -1.365 -2.843 -3.396
H 1.051 -0.172 2.420
C 0.963 -2.201 0.660
H 2.024 5.562 0.191
O -1.096 5.129 0.144
H -0.352 -5.153 -0.237
N 1.478 1.490 1.226
H -0.256 -4.409 -2.407
____________

== Result ==
O 1.250 2.361 0.015